What We Did On Our Summer Vacations

Summer Vacation

Hey, you should have known. School was around the corner, and you should have expected that at least one teacher would ask, "How did you spend your summer vacation?" Well, we've turned the tables and asked our faculty at Gateway Public Schools the same question. Turns out they were all over the map - literally!

Lucy Hilarides, Humanities Teacher, GMS - This summer was a good mix of adventure and relaxation for me. Some highlights included visiting family and friends in Chicago and driving around Baja California Sur with my best friend. We went to a tiny town called Todos Santos, which boasts buildings from the 1850s, and has been deemed a magical place by the Mexican government. This is a picture of the coast near Todos Santos looks pretty magical to me!

Angela Grimes, Learning Seminar Teacher & Test Coordinator, GHS - Summer vacation opened up an opportunity to work on creative projects. One big project was the preparation for a trip to England for the Jane Austen Festival, in Bath, England. I created an 1800-1810 wardrobe to wear to this weeklong event. No pics yet; I'm still sewing!

Greg Grossman, Humanities Teacher, GHS - I changed diapers all summer!

Diana Sanchez, Spanish Teacher, GHS - I was accepted into and participated in a professional development program teaching heritage language in a week-long workshop at UCLA. I also married my soul mate and love of my life Mr. Martinez : ) We went to Puerto Rico on our honeymoon.

Suzanne Herko, Humanities Teacher, GMS - We spent an incredible three weeks with family exploring some historical spots and monuments on the East Coast. During this time were pulling an RV trailer - the same one I travelled in with my parents when I was growing up!

Racquel Huerta, Learning Specialist, GMS - I had a great summer; I became engaged. =) We took a family trip to Southern California, which included Disneyland and ballparks in LA and San Diego. While there, I met up with my GMS colleagues for a conference and then took an evening trip to Tijuana to have dinner at Hotel Caesar's, where they invented the first Caesar's Salad.

Chad Slife, Assistant Principal, GMS - Glaciers, grizzly bears, bald eagles, moose, whales, and daylight at 3am filled my summer vacation as I traveled to Alaska for the first time. While in the 49th State, I also ran the Mayor's Midnight Sun Half Marathon in Anchorage. I spent the rest of my summer with family in Southern California and plenty of time with friends and colleagues in San Francisco.

Rebecca Reiss, Math Teacher, GHS - I spent a couple weeks in Canada (Muskoka County), and stayed in a summer cottage literally 30 feet from the cleanest lake I've ever seen. I drove a speedboat for the first time, and made my best attempts at wakeboarding. The town we were visiting is connected via canals, so it was really cool to take the boat out to dinner instead of a car or bus!

Abby Poats, Math & Science Teacher, GMS - My summer highlight was putting on my student hat at the Exploratorium's Teacher Summer Institute. I was very lucky to explore many of the museum's fascinating exhibits (relating to sound, physics, light and perception) and remember what it's like to be an 8th grade student (not only an 8th grade teacher)!

Catherine Clobucker, Librarian & Creative Writing Teacher, GHS - This summer was one of my best in recent history! I spent a month traveling around Europe, visited four countries, met incredible people, saw beautiful buildings, and learned the valuable history of each place. Traveling makes me a better teacher and a better human being.

Tim Woolgar, Science Teacher, GHS - My summer was spent with my family. My parents came to visit from England, and then we had a trip to British Columbia with lots of hiking, biking, and swimming. Of course, I enjoyed plenty of the World Cup, although the less said about England's performance the better.

== Exercise ==
Keep only the lines further down with "and".

== Given ==
'''
# Calculated geometry and vibrations of CCc1ncc2cncnc2n1, C8H8N4 (gas phase, Å, at the energy minimum)

Harmonic vibrations (cm^-1): 41, 80, 169, 194, 216, 305, 325, 391, 436, 469, 513, 554, 585, 642, 726, 769, 800, 812, 854, 925, 934, 950, 986, 996, 1020, 1084, 1104, 1109, 1185, 1243, 1276, 1312, 1327, 1357, 1383, 1391, 1408, 1430, 1467, 1483, 1494, 1507, 1520, 1590, 1632, 1652, 3045, 3067, 3118, 3130, 3140, 3149, 3154, 3194
Zero-point energy: 410.6 kJ/mol
Entropy at 298.15 K (vibrations below 60 cm^-1 counted as 60): 401.4 J/(mol K)
Rotational constants (GHz): 2.631, 0.626, 0.530

20
C8H8N4
C -1.928 2.671 0.264
C -1.877 1.382 1.084
C -0.724 0.532 0.654
N 0.512 0.989 1.043
C 1.543 0.288 0.653
C 1.404 -0.879 -0.130
C 2.459 -1.692 -0.587
N 2.247 -2.765 -1.311
C 0.941 -3.037 -1.589
N -0.127 -2.367 -1.226
C 0.098 -1.260 -0.476
N -0.974 -0.536 -0.072
H -0.999 3.228 0.373
H -2.074 2.446 -0.792
H -2.750 3.302 0.595
H -1.750 1.625 2.139
H -2.792 0.809 0.958
H 2.528 0.632 0.954
H 3.488 -1.444 -0.346
H 0.776 -3.924 -2.186
'''

== Solution ==
# Calculated geometry and vibrations of CCc1ncc2cncnc2n1, C8H8N4 (gas phase, Å, at the energy minimum)